An arteriovenous malformation is a vascular anomaly characterized by an abnormal link between arteries and veins within the body and is often a congenital disorder. Though it can involve arteries and veins of any part of the body, it occurs mostly in the brain and spinal cord. AVM can also occur due to hereditary hemorrhagic telangiectasia.
Prevalence and Course of AVM
The prevalence of this disease is not high; with the rate being calculated around 0.01%. This rate can however range from 0.01 to 0.51%. This condition is long-standing since its symptoms are non-specific. This means the disease progresses while the patient is asymptomatic or shows no symptoms. With the invention of imaging technologies, it is possible to detect AVM earlier on. An earlier detection allows for a shortened duration of the illness.
Description of AVM
AVM was first identified by the work of Luschka, Virchow and Emmanuel in the 1800’s. With normal arteriovenous functioning, the blood flows easily without any hurdle from the arteries to the veins. Normal arteries are meant to carry oxygenated blood while veins deoxygenated blood.
When arteriovenous malformations occur, the normal process is altered markedly; the dampening effects of the capillaries are lost and results in the formation of a tangled mass called a nidus which is devoid of capillaries. Capillaries are responsible for the removal of carbon dioxide and for the delivery of nutrients to cells. This function is diminished when the arteries are malformed. Arteries become thin and fragile and a whooshing type of sound from them can be heard through a stethoscope. This type of sound is called a bruit.
Symptoms of Arteriovenous Malformation
AVM is an asymptomatic disease, meaning patients experience no symptoms. It becomes evident on a post mortem or as an incidental finding in the search of other diseases. The symptoms of AVM include loss of coordination of body movement, movement difficulties, and speech problems, loss of memory, dizziness, recurrent bleeding, visual disturbances, numbness and tingling type of sensations. When intracranial haemorrhaging occurs, symptoms of a headache and seizures occur. Neurologic deficit is also common.
When To See a Doctor
It is essential to see a doctor as soon as the symptoms occur; even though the symptoms themselves may not show in AVM, it is advisable to have any possible symptoms checked out as soon as possible.
Diagnosing AVM
As AVM can develop in different parts of the body, the whole body should be examined in order to detect the condition.
Computed tomography angiography (CTA) is the best method to visualize the condition. Computed tomography angiography checks for structural abnormalities of arteriovenous malformations and also the presence or absence of aneurysms, blockages of venous outflow and even patterns of venous drainage. AVM can also be detected with the use of computerized tomography (CT scan), catheter angiography, magnetic resonance angiography (MRA) or magnetic resonance imaging (MRI).
Treatment for AVM
In cases of AVM in the brain, the risk for haemorrhaging is high. AVM needs to be addressed by surgical manipulation. Radiosurgery or embolization may be performed. In some patients both can be performed. A complete eradication of the arteriovenous malformation is the aim of treatment, as partial elimination appears to offer little or no safety from haemorrhages. Other treatment for AVM includes symptomatic treatments.
Risk Factors
AVM increases the chance of developing a further disease. It is also genetic with a family history of AVM and a history of bleeding or recurrent types predisposing one to developing AVM.

Count the lines further on that hold "gas".

~~~
## Calculated heats of reaction (gas phase, 298.15 K, ±0.03 eV)

reaction: type | reaction enthalpy (eV) | ΔG (eV)
CC1SCCCC1Cl + COc1nccnn1 ⇌ ClC1CCCSC1COc1nccnn1 + methane, C: reverse of the exchange of groups with methane | -0.238 | -0.128
ClC1(Cl)CCCSC1COc1nccnn1 + hydrogen chloride, Cl ⇌ ClC1CCCSC1COc1nccnn1 + chlorine, ClCl: reverse of the chlorination of a saturated carbon | 1.138 | 1.081
ClC1CCC(Cl)C(COc2nccnn2)S1 + hydrogen chloride, Cl ⇌ ClC1CCCSC1COc1nccnn1 + chlorine, ClCl: reverse of the chlorination of a saturated carbon | 1.232 | 1.184
OC1CCCSC1COc1nccnn1 + hydrogen chloride, Cl ⇌ ClC1CCCSC1COc1nccnn1 + water, O: reverse of the exchange of chlorine for hydroxyl | -0.207 | -0.250
O=[N+]([O-])c1cnc(OCC2SCCCC2Cl)nn1 + water, O ⇌ ClC1CCCSC1COc1nccnn1 + nitric acid, O[N+](=O)[O-]: reverse of the nitration of the aromatic ring with nitric acid | 1.038 | 0.971
C1=C(COc2nccnn2)SCCC1 + hydrogen chloride, Cl ⇌ ClC1CCCSC1COc1nccnn1: reverse of the loss of hydrogen chloride | -0.612 | -0.125
Clc1cnc(OCC2SCCCC2Cl)nn1 + hydrogen chloride, Cl ⇌ ClC1CCCSC1COc1nccnn1 + chlorine, ClCl: reverse of the chlorination of the aromatic ring | 1.192 | 1.139
Clc1cnnc(OCC2SCCCC2Cl)n1 + hydrogen chloride, Cl ⇌ ClC1CCCSC1COc1nccnn1 + chlorine, ClCl: reverse of the chlorination of the aromatic ring | 1.316 | 1.282
CCc1ccsc1 ⇌ C=Cc1ccsc1 + hydrogen, [H][H]: reverse of the hydrogenation of the C=C bond | 1.195 | 0.831
ethylene, C=C + Cc1ccsc1 ⇌ C=Cc1ccsc1 + methane, C: reverse of the exchange of groups with methane | -0.318 | -0.267
BrCCc1ccsc1 ⇌ C=Cc1ccsc1 + hydrogen bromide, Br: reverse of the addition of hydrogen bromide to the C=C bond | 0.623 | 0.180
C=Cc1ccsc1Cl + hydrogen chloride, Cl ⇌ C=Cc1ccsc1 + chlorine, ClCl: reverse of the chlorination of the aromatic ring | 1.117 | 1.102
ClCCc1ccsc1 ⇌ C=Cc1ccsc1 + hydrogen chloride, Cl: reverse of the addition of hydrogen chloride to the C=C bond | 0.528 | 0.087
C1=CCC(c2ccsc2)CC1 ⇌ C=Cc1ccsc1 + 1,3-butadiene, C=CC=C: reverse of the Diels-Alder reaction with 1,3-butadiene | 1.609 | 0.974
C=Cc1csc([N+](=O)[O-])c1 + water, O ⇌ C=Cc1ccsc1 + nitric acid, O[N+](=O)[O-]: reverse of the nitration of the aromatic ring with nitric acid | 1.141 | 1.086
OCCc1ccsc1 ⇌ C=Cc1ccsc1 + water, O: reverse of the addition of water to the C=C bond | 0.288 | -0.194

* * *

**Enthalpies of isomers (computed, isolated molecules, 298.15 K)**

**C11H14N2 (±0.6 kcal/mol)**

{"isomer": "C#Cc1cc(CC)cc(N(C)C)n1", "delta_h_relative_to_the_lowest_isomer_listed_kcal_per_mol": 40.7}
{"isomer": "CC#CC[C@H](N)c1ccc(N)cc1", "delta_h_relative_to_the_lowest_isomer_listed_kcal_per_mol": 29.6}
{"isomer": "CC(C)/C=C/C=N/c1ccncc1", "delta_h_relative_to_the_lowest_isomer_listed_kcal_per_mol": 19.2}
{"isomer": "c1cc2c(cn1)C[C@H]1CCNC[C@@H]21", "delta_h_relative_to_the_lowest_isomer_listed_kcal_per_mol": 0.0}

**C4H8ClFO2 (±0.4 kcal/mol)**

{"isomer": "COC(Cl)(CF)OC", "delta_h_relative_to_the_lowest_isomer_listed_kcal_per_mol": 22.0}
{"isomer": "FCOCOCCCl", "delta_h_relative_to_the_lowest_isomer_listed_kcal_per_mol": 19.9}
{"isomer": "O[C@@H](CCl)[C@H](O)CF", "delta_h_relative_to_the_lowest_isomer_listed_kcal_per_mol": 7.0}
{"isomer": "CO[C@](O)(Cl)CCF", "delta_h_relative_to_the_lowest_isomer_listed_kcal_per_mol": 6.9}
{"isomer": "OC(O)(CF)CCCl", "delta_h_relative_to_the_lowest_isomer_listed_kcal_per_mol": 0.0}

**C12H23N (±0.2 kcal/mol)**

{"isomer": "C1CCC[C@H]2NCCCC[C@H]2CC1", "delta_h_relative_to_the_lowest_isomer_listed_kcal_per_mol": 1.4}
~~~

1